الجربا يتصل بجعجع: الشعب السوري سيكون مسرورا بوصولكم الى قصر بعبدا
Read this story in Englishأعرب رئيس الائتلاف الوطني السوري المعارض احمد الجربا عن ان "الشعب السوري يكون مسرورا" في حل وصول رئيس حزب القوات اللبنانية الى الكرسي الرئاسي، وذلك في اتصال أجراه الجربا بجعجع، متمنيا له النجاح.
وأشار المكتب الإعلامي لجعجع في بيان له السبت، الى أن الجربا اتصل بجعجع وتمنّى له النجاح بالانتخابات الرئاسية التي يخوضُها.
وقال له إن "الشعب السوري سوف يكون مرتاحاً ومسروراً بوصولكم الى قصر بعبدا".
و شكر جعجع في البيان الجربا على عاطفته النبيلة، مؤكدا له "أننا قلباً وقالباً مع الشعب السوري في نضاله من أجل قيام دولة مدنية، ديمقراطية، تعددية وحديثة في سوريا".
وتمنّى رئيس حزب القوات لشعب سوريا "الأبي وللمجلس الوطني السوري كلّ النجاح في نضالهم لتحقيق ما يصبون إليه في أقرب وقت ممكن بالرغم من كل الصعوبات التي يواجهونها".
ويترشح جعجع الى الانتخابات الرئاسية وسط اجماع من قبل فريق الرابع عشر من آذار حتى اللحظة. اذ صوت 48 نائبا له في الجلسة الانتخابية التي عقدت الثلثاء المنصرم، فيما أكد في حديث سابق له استمراره في الترشح "حتى النهاية".
هذا وبحث جعجع في موضوع الاستحقاق الرئاسي مع سفير الولايات المتحدة الاميركية في لبنان دايفيد هيل، حيث وشددا على وضرورة حصول الانتخابات الرئاسية ضمن مواعيدها الدستورية.
ر.أ.ز/ م.ن
(1). Mr. Ahmed Jarba, for God's sake, mind your business Syrian meddling, be it from your foe Bachar Al Assad, or what you claim to be a so-called Syrian opposition of which you don't even represent and even less, control. Geagea is a Lebanese matter for us to decide without your poking your nose, neither you, nor your foe Al Assad. Mr. Jarba, matter of fact is that there is no Syrian opposition, that was gone, vanished into thin air way back in time, what you've got now is an array of mad dogs now better known as Takfiris. They have no affinity to what you term as the Syrian revolution, theirs is pure hogwash and sheer madness. We all started by believing in your noble struggle, but now it's in the past.
Unrelated to the article above, simulation data:
'''
Electron affinities of radicals, calculated (gas phase, 298.15 K, ±3 kJ/mol)

| radical | anion | electron affinity (kJ/mol) |
| --- | --- | --- |
| OCN(C1=NN=N[N]1)C(O)(CO)SCF | OCN(c1nnn[n-]1)C(O)(CO)SCF | 383 |
| [O]C(CO)(SCF)N(CO)c1nnn[nH]1 | [O-]C(CO)(SCF)N(CO)c1nnn[nH]1 | 399 |
| [C]#Cc1cccc(NC(=O)CC(=O)O)c1 | [C-]#Cc1cccc(NC(=O)CC(=O)O)c1 | 340 |
| C#Cc1cccc([N]C(=O)CC(=O)O)c1 | C#Cc1cccc([N-]C(=O)CC(=O)O)c1 | 360 |
| C#Cc1cccc(NC(=O)[CH]C(=O)O)c1 | C#Cc1cccc(NC(=O)[CH-]C(=O)O)c1 | 310 |
| C#Cc1cccc(NC(=O)CC([O])=O)c1 | C#Cc1cccc(NC(=O)CC(=O)[O-])c1 | 428 |
| [CH2]S(=O)(=O)c1ccc2cccc(S)c2c1 | [CH2-]S(=O)(=O)c1ccc2cccc(S)c2c1 | 246 |
| CS(=O)(=O)c1ccc2cccc([S])c2c1 | CS(=O)(=O)c1ccc2cccc([S-])c2c1 | 280 |


**Tautomeric equilibria (calculated, gas phase, 298.15 K, from a machine-learned potential, ±0.02 eV)**

{"tautomer_a": "C=C(O)OC=C(O)OCS(C)(=O)=O", "tautomer_b": "CC(=O)OCC(=O)OCS(C)(=O)=O", "delta_h_a_to_b_ev": -2.297, "delta_g_a_to_b_ev": -2.294, "b_at_equilibrium": ">99"}
{"tautomer_a": "C=C(O)OCC(=O)OCS(C)(=O)=O", "tautomer_b": "CC(=O)OCC(=O)OCS(C)(=O)=O", "delta_h_a_to_b_ev": -1.242, "delta_g_a_to_b_ev": -1.253, "b_at_equilibrium": ">99"}
{"tautomer_a": "CC(=O)OC=C(O)OCS(C)(=O)=O", "tautomer_b": "CC(=O)OCC(=O)OCS(C)(=O)=O", "delta_h_a_to_b_ev": -1.230, "delta_g_a_to_b_ev": -1.197, "b_at_equilibrium": ">99"}
{"tautomer_a": "COC(=O)C(C)(C)C=[N+]([O-])O", "tautomer_b": "COC(=O)C(C)(C)C[N+](=O)[O-]", "delta_h_a_to_b_ev": -0.528, "delta_g_a_to_b_ev": -0.511, "b_at_equilibrium": ">99"}
{"tautomer_a": "C=C(O)c1cccc2c1=NC(=C(O)O)C=2", "tautomer_b": "CC(=O)c1cccc2cc(C(=O)O)[nH]c12", "delta_h_a_to_b_ev": -2.013, "delta_g_a_to_b_ev": -2.041, "b_at_equilibrium": ">99"}
{"tautomer_a": "C=C(O)c1cccc2c1=NC(C(=O)O)C=2", "tautomer_b": "CC(=O)c1cccc2cc(C(=O)O)[nH]c12", "delta_h_a_to_b_ev": -2.064, "delta_g_a_to_b_ev": -2.076, "b_at_equilibrium": ">99"}
{"tautomer_a": "CC(=O)c1cccc2c1=NC(C(=O)O)C=2", "tautomer_b": "CC(=O)c1cccc2cc(C(=O)O)[nH]c12", "delta_h_a_to_b_ev": -1.665, "delta_g_a_to_b_ev": -1.653, "b_at_equilibrium": ">99"}
{"tautomer_a": "C=C(O)c1cnccc1CC", "tautomer_b": "CCc1ccncc1C(C)=O", "delta_h_a_to_b_ev": -0.501, "delta_g_a_to_b_ev": -0.505, "b_at_equilibrium": ">99"}
{"tautomer_a": "C=C(O)c1ccc2ccc(C(C)C)cc2n1", "tautomer_b": "CC(=O)c1ccc2ccc(C(C)C)cc2n1", "delta_h_a_to_b_ev": -0.331, "delta_g_a_to_b_ev": -0.366, "b_at_equilibrium": ">99"}
'''
(2). Mr. Jarba. What you now have is a regime determined to square it off with you guys, when you guys are only concerned with lining your pockets, at the detriment of the well-being of the Syrian people. FYI, if Geagea wins, know it that he has his job already cut out for him, and it pertains to Lebanon, not Syria. Now buzz off will you? And that means you, Al Assad and everything known as Syrian, euft wloh shou hal laz2et.
JB, irrespective of where we stand in this, what you said is definitely the best path forward, for everyone for us.
Not only his past is tainted, but he has achieved nothing since he was out of prison.
I believe we need to throw all our politicians out. We need new blood. We need to finish with the Ottoman mentality of "Za3emet". We need qualified people with excellent credentials and clean history.
I wonder how did jarba get geagea's phone number ?? Maybe there is some kind of a terrorist white pages ??
Jarba told Geagea in a telephone conversation that “the Syrian people support him for presidency and would be glad if he reached the Baabda Palace.”
LOL! More like the Al Qaeda heart-eaters support Geagea for presidency.
Fal ya7kom al ikhwan!
Now that the first round is done and the 2/3 majority vote is no longer required, to be elected a simple majority, or 65 of the 128 members is required. Currently March 8 has 68 votes and March 14 has 60. The difference, that which made March 14 the minority party was the switch of Jumblatt's 7 seats from M14 to M8. For Geagea to get elected, he will need M14 + PSP with only 2 votes to spare. In the last vote, Geagea had 48
For an M8 candidate to win election, Jumblatt would have to cast his votes for the Hezbollah/Aoun backed candidate. Aoun is the only M8 guy and Jumblatt will never vote for the "Tsunami".
In the last vote, Geagea had 48 so he will need to find 17 more. Jumblatt only gives 7 and Jumblatt will not give his 7 unless it is decisive, that is, unless he can maximize his bargaining power in giving his 7. Geagea will therefore need to convince all of the M14 to come to his camp. And he is short right now. It is a challenge but one that he is willing to take and possibly fail. Politics in Lebanon is maturing nicely with these developments.
Jarba, for the love of God, keep the hell out of our politics. With all due respect notwithstanding...